Have you ever wondered what mindfulness is all about and how it can benefit your employees? Read on to find out what it means to be mindful, how it can help in the workplace, who says that its effective in the workplace, how do you learn to be mindful and how I can help you and your business.
What is Mindfulness?
Mindfulness originated from the Buddhist philosophy, however it is not a spiritual practice. It is best described as present-centred attention and awareness. This means that your awareness is in the present moment, rather than racing ahead thinking about the future or worrying about the past. It is estimated that the human mind wanders roughly half of your waking hours, this means that for at least half of the time you are not experiencing the present moment. After all the present moment is all that exists so why not get the most out of each moment?
Jon Kabat-Zinn, Ph.D. who is well known for bringing mindfulness into the mainstream of medicine and society, describes mindfulness as “...paying attention in a particular way: on purpose, in the present moment, and non-judgmentally.”
How can mindfulness help in the workplace?
Have you ever been in work with your head racing with thoughts about everything that you need to get done in the next hour/day/week/month? When you are thinking this way your attention is on the future rather than right in this moment and what needs be dealt with right now. Your focus of attention can become scattered and dispersed, making concentration and attention to detail difficult and can lead to missing important factors and mistakes occurring. These racing thoughts can also bring on stress and anxiety, making work an unhappy place to be. Maybe you have been there before? How often have you thought “That’s it I’ve had enough I’m going to quit!”?

Mindfulness can help by teaching you to keep your focus of attention on the present moment. This means that your mind isn’t busy over thinking about what needs to be done in the future, it’s just aware of what needs to be done right now. This helps to reduce stress and anxiety and can help you to think more clearly and creatively; making work more pleasurable.
Who says that mindfulness is effective in the workplace?
Extensive research has been done on how effective Mindfulness is in the workplace.
Contemplating Mindfulness at Work (An Integrative Review), which was published in the Journal of Management, reported that mindfulness had been shown to improve employee focus, attention, behaviour, and provided employees with the ability to manage stress. It can also positively impact key workplace outcomes, including performance, relationships, and well-being. A number of randomised controlled trials have also found positive effects on burnout, well-being and stress.
The British Parliament has recognised the benefits of mindfulness and in 2015 published the report "Mindful Nation UK". In the report it states that:
Even brief periods of mindfulness practice can lead to objectively measured higher cognitive skills such as improved reaction times, comprehension scores, working memory functioning and decision-making.
Experienced mindfulness practitioners have shown higher-quality reaction times and fewer error responses in controlled studies using computer-based reaction tests.
Researchers tested creative problem-solving skills and found that participants who had practised mindfulness for just 10 minutes before these tests generated significantly more creative strategies.
In 2016 Building the Case for Mindfulness in the Workplace was published which reported that:
Mindfulness within organisations can support resilience because it:
Equips individuals with self-awareness that helps them to understand resilience and actively participate in its development.
Enables people to recognise the signs of stress and respond more effectively.
Develops discernment between activities that nurture or deplete internal resources.
Recognises the power of thoughts and finds ways of skilfully working with them.
Supports a culture where relationships are valued.
High profile businesses such as Google, Transport for London, Bosch, Beiersdorf, Surrey and Sussex Police Force, Tees, Esk and Wear Valleys NHS Foundation Trust have all implemented mindfulness into the workplace, recognised its benefits and have publicised their extensive commitment and promotion of it.

So how do you learn to be Mindful?
A 6 – 8 Mindfulness program involves attending weekly sessions that may last between 60 mins and 120 mins. During the sessions you will learn what it means to be mindful and how to keep your mind in the present moment. You will be guided through meditations which will show you different ways to anchor your thoughts in the here and now; this may include using your breath, sounds, visual cues, feelings in the body, tastes etc. During the meditations your mind may drift and wander, because that is what your mind has been doing for years, but mindfulness is about recognising that your mind has wandered and then bringing it back to the here and now. By repeatedly performing these meditations you will learn how to quieten your mind and keep your awareness in the present moment.
Over the weeks you will also be given homework to do so that you slowly learn to introduce mindfulness into your daily life, these may include:
A daily meditation practice
Doing a task mindfully such as going for a walk, brushing your teeth, eating a meal etc.
Changing habits
Learning to be grateful
Extending compassion to others
Treating yourself with kindness
Savouring pleasurable moments
You can listen to a mindfulness breathing meditation here.
How we can help you
=====
Bond lengths and angles (computed, isolated molecules, atoms numbered as in the SMILES, hydrogens last)

**O=[N+]([O-])c1ccc2cccc(F)c2c1/C=C\[C@@]12CCC[C@H]1SCO2**

bond: length (Å)
O1=N2: 1.223
N2-O3: 1.222
N2-C4: 1.466
C4:C5: 1.407
C5:C6: 1.363
C6:C7: 1.416
C7:C8: 1.415
C8:C9: 1.369
C9:C10: 1.408
C10:C11: 1.365
C11-F12: 1.341
C11:C13: 1.420
C13:C14: 1.434
C14-C15: 1.487
C15=C16: 1.334
C16-C17: 1.515
C17-C18: 1.523
C18-C19: 1.556
C19-C20: 1.565
C20-C21: 1.516
C21-S22: 1.797
S22-C23: 1.863
C23-O24: 1.423
C14:C4: 1.377
C21-C17: 1.522
C13:C7: 1.424
O24-C17: 1.422

angle: value (degrees)
O1-N2-O3: 124.8
O1-N2-C4: 117.8
O3-N2-C4: 117.3
N2-C4-C5: 115.3
N2-C4-C14: 120.6
C5-C4-C14: 124.1
C4-C5-C6: 119.1
C5-C6-C7: 120.6
C6-C7-C8: 120.1
C6-C7-C13: 119.3
C8-C7-C13: 120.6
C7-C8-C9: 120.8
C8-C9-C10: 119.9
C9-C10-C11: 119.5

**CSc1cccc(C(=O)NCc2ccccc2)c1**

bond: length (Å)
C1-S2: 1.795
S2-C3: 1.757
C3:C4: 1.401
C4:C5: 1.385
C5:C6: 1.393
C6:C7: 1.392
C7-C8: 1.498
C8=O9: 1.222
C8-N10: 1.360
N10-C11: 1.454
C11-C12: 1.507
C12:C13: 1.397
C13:C14: 1.388
C14:C15: 1.393
C15:C16: 1.389
C16:C17: 1.393
C7:C18: 1.395
C18:C3: 1.391
C17:C12: 1.392

angle: value (degrees)
C1-S2-C3: 102.5
S2-C3-C4: 116.6
S2-C3-C18: 124.2
C4-C3-C18: 119.3
C3-C4-C5: 120.3
C4-C5-C6: 120.5
C5-C6-C7: 119.5
C6-C7-C8: 123.3
C6-C7-C18: 120.2
C8-C7-C18: 116.5
C7-C8-O9: 121.5
C7-C8-N10: 115.8
O9-C8-N10: 122.7
C8-N10-C11: 121.2

-----

## Calculated electron affinities of radicals (isolated molecules, 298.15 K, machine-learned potential, ±0.02 eV)

radical	anion	electron affinity (eV)
N#C[CH]CCN=[N+]=[N-]	N#C[CH-]CCN=[N+]=[N-]	1.782
[N-]=[N+]=NCCB([O])O	[N-]=[N+]=NCCB([O-])O	3.456
[N-]=[N+]=NCCC([NH])=O	[N-]=[N+]=NCCC([NH-])=O	3.120
[N-]=[N+]=NCCCC[O]	[N-]=[N+]=NCCCC[O-]	2.227
[N-]=[N+]=NCC[S]	[N-]=[N+]=NCC[S-]	2.462
C=CCC(C)O[O]	C=CCC(C)O[O-]	1.384
CC#CC(C)O[O]	CC#CC(C)O[O-]	1.374

-----

## Calculated bond lengths and angles of C[Si](C)(C)[C@]1(Br)CC[C@@H](CN)[C@H]2CCCC[C@@H]21 (gas phase, atoms numbered as in the SMILES, hydrogens last)

{"bond": "C1-Si2", "length_angstrom": 1.870}
{"bond": "Si2-C3", "length_angstrom": 1.876}
{"bond": "Si2-C4", "length_angstrom": 1.867}
{"bond": "Si2-C5", "length_angstrom": 1.918}
{"bond": "C5-Br6", "length_angstrom": 2.003}
{"bond": "C5-C7", "length_angstrom": 1.539}
{"bond": "C7-C8", "length_angstrom": 1.514}
{"bond": "C8-C9", "length_angstrom": 1.532}
{"bond": "C9-C10", "length_angstrom": 1.529}
{"bond": "C10-N11", "length_angstrom": 1.465}
{"bond": "C9-C12", "length_angstrom": 1.558}
{"bond": "C12-C13", "length_angstrom": 1.532}
{"bond": "C13-C14", "length_angstrom": 1.521}
{"bond": "C14-C15", "length_angstrom": 1.522}
{"bond": "C15-C16", "length_angstrom": 1.521}
{"bond": "C16-C17", "length_angstrom": 1.528}
{"bond": "C17-C5", "length_angstrom": 1.551}
{"bond": "C17-C12", "length_angstrom": 1.542}

{"angle": "C1-Si2-C3", "value_degrees": 107.6}
{"angle": "C1-Si2-C4", "value_degrees": 107.7}
{"angle": "C1-Si2-C5", "value_degrees": 106.8}
{"angle": "C3-Si2-C4", "value_degrees": 109.9}
{"angle": "C3-Si2-C5", "value_degrees": 109.4}
{"angle": "C4-Si2-C5", "value_degrees": 115.1}
{"angle": "Si2-C5-Br6", "value_degrees": 104.0}
{"angle": "Si2-C5-C7", "value_degrees": 107.5}
{"angle": "Si2-C5-C17", "value_degrees": 120.0}
{"angle": "Br6-C5-C7", "value_degrees": 106.7}
{"angle": "Br6-C5-C17", "value_degrees": 106.1}
{"angle": "C7-C5-C17", "value_degrees": 111.5}
{"angle": "C5-C7-C8", "value_degrees": 111.4}
{"angle": "C7-C8-C9", "value_degrees": 110.3}
=====
The piece goes on here.
We can work with your business to introduce and integrate a 6 – 8 week mindfulness program into the workplace to help employees gain a good understanding of what mindfulness is and support them through the weeks so that they gain the most out of their mindfulness practice.
Contact us today to find out how we can help you easily and effectively integrate Mindfulness into the workplace.
Mindful Nation UK http://themindfulnessinitiative.org.uk/images/reports/Mindfulness-APPG-Report_Mindful-Nation-UK_Oct2015.pdf
Building the Case for Mindfulness in the Workplace
Contemplating Mindfulness at Work